# Data
Crystal structure (computed, ±0.05 eV/atom)

Mg2TiN2
Space group C2/m (No. 12), 20 atoms in the conventional cell
Cell: a = 9.809 Å, b = 4.363 Å, c = 6.138 Å, β = 111.13 °
Mg ×4 at 0.8343 0.5000 0.9170; neighbours 5 N at 2.19–2.31 Å
Mg ×4 at 0.9943 0.0000 0.7668; neighbours 4 N at 2.09–2.21 Å
Ti ×4 at 0.6563 0.0000 0.6089; neighbours 3 N at 1.91–2.09 Å, 1 Ti at 2.87 Å
N ×4 at 0.8231 0.0000 0.8930; neighbours 1 Ti at 1.91 Å, 5 Mg at 2.09–2.25 Å
N ×4 at 0.9995 0.5000 0.2707; neighbours 2 Ti at 1.92–2.09 Å, 4 Mg at 2.19–2.31 Å
Volume 61.3 Å³ per formula unit, formation energy -0.956 eV/atom

# Task
How many lines further up contain "Volume"?

# Answer
1